Tuesday, June 23, 2009

I Would Rather Be Called Ugly!

That's right. And I'm not just saying that for the sake of saying it. I FREAKING MEAN it.

I'll cut to the chase and be straightforward. I AM SICK OF BEING CALLED CUTE!!

At first, when a particular girl says that I'm cute, that's alright. I mean, that's VERY good. It means she's interested in one way or another. But then if she calls ME adorable EVERY single time, that's just a major catastrophe.

I mean c'mon girls, get a clue. I'm trying to be all hunky and sexy(HA! as if that's possible) when I'm around you lot and you go blurt out "OMG, You are just the cutest!! YOU WANT A HUG!!?"

No, thank you very much. I want your panties. No "LOL's" here. I WANT THEM. Hand them over, now.

Cuteness can only get you so far, but the end of the day, don't we all want to get laid? (OH cmon! you there, stop saying "ewww!" Hypocrite)

Teddy bears are cute. Kittens are cute. That old woman from around my neighborhood is cute(with her dentures on). I don't see them getting action, but they are cute, aren't they? See what I mean.

God, now I'm just worrying if I can pass on my LOVELY genes in the future. If this "cuteness" curse continues, I am DOOMED.

So please, just tell me I'm UGLY ..

but call me, okay? * sexy wink*

DO you hate something that a bunch of people call you all the time? Would you rather be called UGLY than that word? If so SHARE IT with me through the comments! :D

Till then, UGLY!


LazyKing said...

lool, you are funny and such a little cutie (just kidding)

Abood said...

Thou art an idiot. And that's why I like reading your posts.

Anonymous said...

When did the world decided what to be cute and what to be ugly? Let's change the rules, ugly men!LOL

Brandawn said...

Next comes calculated results. The article continues afterwards.
/*
# Calculated conformers (gas phase, atoms numbered as in the SMILES, hydrogens last, machine-learned potential, ±0.4 kJ/mol)

## O=C(NCC1CC1)c1cccc(C(F)(F)F)c1

conformer: shape | relative energy (kJ/mol)
- 1: O1-C2-N3-C4 6°; C2-N3-C4-C5 91°; N3-C4-C5-C6 -149°; O1-C2-C8-C9 -22°; C11-C12-C13-F14 -162° | 0.0
- 2: O1-C2-N3-C4 -7°; C2-N3-C4-C5 -81°; N3-C4-C5-C6 -151°; O1-C2-C8-C9 21°; C11-C12-C13-F14 -28° | 0.2
- 3: O1-C2-N3-C4 -2°; C2-N3-C4-C5 -94°; N3-C4-C5-C6 80°; O1-C2-C8-C9 -24°; C11-C12-C13-F14 -23° | 0.3
- 4: O1-C2-N3-C4 5°; C2-N3-C4-C5 -170°; N3-C4-C5-C6 -149°; O1-C2-C8-C9 158°; C11-C12-C13-F14 -147° | 1.5
- 5: O1-C2-N3-C4 5°; C2-N3-C4-C5 -171°; N3-C4-C5-C6 -149°; O1-C2-C8-C9 157°; C11-C12-C13-F14 -92° | 1.6

## O=C(NCC1CC1)c1cccc(CO)c1

- 1: O1-C2-N3-C4 -7°; C2-N3-C4-C5 -80°; N3-C4-C5-C6 -153°; O1-C2-C8-C9 21°; C11-C12-C13-O14 -144° | 0.0
- 2: O1-C2-N3-C4 -3°; C2-N3-C4-C5 -96°; N3-C4-C5-C6 78°; O1-C2-C8-C9 -22°; C11-C12-C13-O14 -133° | 0.0
- 3: O1-C2-N3-C4 6°; C2-N3-C4-C5 81°; N3-C4-C5-C6 84°; O1-C2-C8-C9 157°; C11-C12-C13-O14 -56° | 0.1
- 4: O1-C2-N3-C4 -6°; C2-N3-C4-C5 -81°; N3-C4-C5-C6 -154°; O1-C2-C8-C9 -158°; C11-C12-C13-O14 -50° | 0.3
- 5: O1-C2-N3-C4 6°; C2-N3-C4-C5 79°; N3-C4-C5-C6 153°; O1-C2-C8-C9 158°; C11-C12-C13-O14 -12° | 3.0

## O=C(NCCO)c1cccc(Br)c1

- 1: O1-C2-N3-C4 6°; C2-N3-C4-C5 -67°; N3-C4-C5-O6 87°; C4-C5-O6-H19 -45°; O1-C2-C7-C8 -24°; hydrogen bond O6-H···O1 1.87 Å | 0.0
- 2: O1-C2-N3-C4 6°; C2-N3-C4-C5 100°; N3-C4-C5-O6 60°; C4-C5-O6-H19 -172°; O1-C2-C7-C8 160° | 2.4
- 3: O1-C2-N3-C4 2°; C2-N3-C4-C5 -152°; N3-C4-C5-O6 -55°; C4-C5-O6-H19 -76°; O1-C2-C7-C8 -21° | 4.0
- 4: O1-C2-N3-C4 5°; C2-N3-C4-C5 -83°; N3-C4-C5-O6 -61°; C4-C5-O6-H19 69°; O1-C2-C7-C8 -20° | 4.5
- 5: O1-C2-N3-C4 5°; C2-N3-C4-C5 -83°; N3-C4-C5-O6 -61°; C4-C5-O6-H19 69°; O1-C2-C7-C8 159° | 5.1

## O=C(NCCO)c1cccc(CO)c1

- 1: O1-C2-N3-C4 5°; C2-N3-C4-C5 -67°; N3-C4-C5-O6 87°; C4-C5-O6-H20 -44°; O1-C2-C7-C8 -18°; hydrogen bond O6-H···O1 1.86 Å | 0.0
- 2: O1-C2-N3-C4 -6°; C2-N3-C4-C5 68°; N3-C4-C5-O6 -86°; C4-C5-O6-H20 43°; O1-C2-C7-C8 -157°; hydrogen bond O6-H···O1 1.86 Å | 0.3
- 3: O1-C2-N3-C4 -5°; C2-N3-C4-C5 69°; N3-C4-C5-O6 -84°; C4-C5-O6-H20 41°; O1-C2-C7-C8 157°; hydrogen bond O6-H···O1 1.86 Å | 0.4
- 4: O1-C2-N3-C4 1°; C2-N3-C4-C5 134°; N3-C4-C5-O6 59°; C4-C5-O6-H20 -171°; O1-C2-C7-C8 20° | 4.3
- 5: O1-C2-N3-C4 1°; C2-N3-C4-C5 -81°; N3-C4-C5-O6 -61°; C4-C5-O6-H20 77°; O1-C2-C7-C8 17° | 5.5

## O=C(NCCO)c1cccc(Cl)c1

- 1: O1-C2-N3-C4 5°; C2-N3-C4-C5 -70°; N3-C4-C5-O6 83°; C4-C5-O6-H19 -39°; O1-C2-C7-C8 24°; hydrogen bond O6-H···O1 1.87 Å | 0.0
- 2: O1-C2-N3-C4 5°; C2-N3-C4-C5 -67°; N3-C4-C5-O6 87°; C4-C5-O6-H19 -45°; O1-C2-C7-C8 -23°; hydrogen bond O6-H···O1 1.87 Å | 0.5
- 3: O1-C2-N3-C4 6°; C2-N3-C4-C5 -68°; N3-C4-C5-O6 86°; C4-C5-O6-H19 -44°; O1-C2-C7-C8 155°; hydrogen bond O6-H···O1 1.87 Å | 1.1
- 4: O1-C2-N3-C4 3°; C2-N3-C4-C5 -149°; N3-C4-C5-O6 -58°; C4-C5-O6-H19 177°; O1-C2-C7-C8 -22° | 2.9
- 5: O1-C2-N3-C4 -8°; C2-N3-C4-C5 -93°; N3-C4-C5-O6 -62°; C4-C5-O6-H19 172°; O1-C2-C7-C8 158° | 4.0

## O=C(NCCc1ccccc1)c1cccc(F)c1

- 1: O1-C2-N3-C4 -11°; C2-N3-C4-C5 -77°; N3-C4-C5-C6 -56°; C4-C5-C6-C7 95°; O1-C2-C12-C13 153° | 0.0
- 2: O1-C2-N3-C4 -9°; C2-N3-C4-C5 -76°; N3-C4-C5-C6 -57°; C4-C5-C6-C7 -83°; O1-C2-C12-C13 -161° | 0.2
- 3: O1-C2-N3-C4 -7°; C2-N3-C4-C5 -75°; N3-C4-C5-C6 -58°; C4-C5-C6-C7 -82°; O1-C2-C12-C13 -160° | 0.2
- 4: O1-C2-N3-C4 -5°; C2-N3-C4-C5 160°; N3-C4-C5-C6 57°; C4-C5-C6-C7 -107°; O1-C2-C12-C13 21° | 3.7
*/

Lol. Cute is actually way more better than ugly. You could lead them to the sexiness part. :P

YungQ said...


SoggyCereal said...

I LOLed and blushed lazy king! tehehe

You like it cuz we are the same. Crazy eggs!

INdeed. I hear you ferdinando! UGLY MEN for the win!

But wont you just be stuck in the friend zone Brandawn? They wouldnt want to reciprocate to you smexxxiness.

Hate you YUngQ! DOn't you know, all along ive been trying to hit ON YOU??! LOL

Chathu said...

hmm yea well i bet 9/10 people wanna get laid in one way or another *smirk* but yea being called cute is really annoyin its better sayin dude you ugly!!! thats being straight forward!! cheers

rae said...

don't worry RYAN,i don't find you CUTE :D ..i always say your ugly, right? coz you really are.

LOL!!! :D

Anonymous said...

awesome XD and oh so funny xD but hahahaha cutie u want a hug ? XD haha .. ur blog jus cracks me up xD
- nizar